Monday, September 21, 2015

A Nearly Perfect U-blox GPS Breakout

Here's a quick post about a breakout board I made for the U-blox NEO-6M GPS. U-blox makes many excellent GNSS modules. The NEO-6 series is not their latest and greatest. However, the NEO-6M in particular strikes a great compromise between price and performance. It is an excellent GPS-only receiver that can be had in the $10 range online. Small breakout boards can be found for as little as $12.

My issue with the commonly available NEO-6 boards is that most do not break out all of the features of the module. The cheapest ones bring out the serial pins, but do not utilize the USB functionality. Also, few (if any) provide a buffered PPS signal through an SMA connector. These two features in particular are why I decided to design my own.

My u-blox NEO-6M breakout board.

The board has USB for monitoring and configuration via u-center. It also has a buffered PPS output, a backup battery holder, and it works with active antennas. GPS reception on this board is just as good as with any other breakout or Eval kit I've tried.

I'm very happy with how this board turned out. I will be re-using much of this layout in my development of a retrofit GPS board for the Lucent KS-24361 REF-0.

Thanks for reading!

- Dan W.


  1. Fantastic, as usual, Dan. Nice looking board. I'm looking forward to the next cool thing you do!

    73, Randy, N4TVC

  2. Dan -
    Do you think there would be unterest in a bare "breakout" board for uBlox LEA-6T or newest 8T version -- for time / gpsdo experimenters??

    1. Possibly. My NEO-6 breakout is my go-to GPS board now, I use it every day. It works really well. I also just finished up a breakout board design for the LEA-6T, which would be pin compatible with the LEA-M8T. I'll have those boards back in a couple weeks to start testing.

  3. Hi, I'm looking for a NEO/LEA-M8T breakout board. Is this something you would sell in small quantity?

    1. Hi,

      I did a PCB for an LEA-M8T breakout around the time I made this NEO-6 board. I recently ordered some of those modules, so if I get that tested successfully I'll post back here and let you know. It's similar to this board, but with both Time Pulse signals broken out to SMA connectors.



  4. Hey Dan,
    I could use something just like this for some CSAC testing I'm doing. I need a PPS out and haven't found it on any other board for the M8T. Did you ever decide if you were willing to sell one of these boards (or provide a gerber file)?

    1. The boards and modules will be here this week, so after testing I'll let you know. Thanks

Pasted in at this point: a table of results
____________
Relaxed crystal structures (computed, ±5 kJ/mol per atom)

BaGa2As2
Space group P2_1/c (No. 14), 20 atoms in the conventional cell
Cell: a = 7.446 Å, b = 9.891 Å, c = 7.607 Å, β = 115.47 °
Ba ×4; neighbours 6 As at 3.25–3.37 Å, 6 Ga at 3.54–4.05 Å, 6 Ba at 4.37–5.08 Å
Ga ×4; neighbours 1 Ga at 2.50 Å, 3 As at 2.51–2.55 Å, 3 Ba at 3.56–3.94 Å
Ga ×4; neighbours 1 Ga at 2.50 Å, 3 As at 2.50–2.56 Å, 3 Ba at 3.54–4.05 Å
As ×4; neighbours 3 Ga at 2.50–2.55 Å, 3 Ba at 3.25–3.37 Å
As ×4; neighbours 3 Ga at 2.51–2.56 Å, 3 Ba at 3.25–3.33 Å
Volume 126.4 Å³ per formula unit, formation energy -384 kJ/mol

Ba2GaAsSe5
Space group Pnma (No. 62), 36 atoms in the conventional cell
Cell: a = 12.594 Å, b = 8.917 Å, c = 9.181 Å
Ba ×8; neighbours 8 Se at 3.33–3.44 Å
Ga ×4; neighbours 4 Se at 2.35–2.44 Å
As ×4; neighbours 3 Se at 2.39–2.46 Å
Se ×8; neighbours 1 Ga at 2.44 Å, 1 As at 2.46 Å, 2 Ba at 3.42–3.44 Å
Se ×4; neighbours 1 Ga at 2.35 Å, 4 Ba at 3.37–3.40 Å
Se ×4; neighbours 1 Ga at 2.37 Å, 4 Ba at 3.33–3.39 Å
Se ×4; neighbours 1 As at 2.39 Å, 4 Ba at 3.37 Å
Volume 257.7 Å³ per formula unit, formation energy -1214 kJ/mol

Ba4GeAs4
Space group P-43n (No. 218), 72 atoms in the conventional cell
Cell: a = 13.342 Å
Ba ×8; neighbours 1 Ge at 3.32 Å, 6 As at 3.37–3.41 Å, 9 Ba at 4.29–4.68 Å
Ba ×24; neighbours 1 Ge at 3.30 Å, 6 As at 3.33–3.43 Å, 10 Ba at 4.29–5.19 Å
Ge ×2; neighbours 4 As at 2.47 Å, 4 Ba at 3.32 Å
Ge ×6; neighbours 4 As at 2.48 Å, 4 Ba at 3.30 Å
As ×24; neighbours 1 Ge at 2.48 Å, 6 Ba at 3.33–3.43 Å
As ×8; neighbours 1 Ge at 2.47 Å, 6 Ba at 3.35–3.41 Å
Volume 296.9 Å³ per formula unit, formation energy -1011 kJ/mol
Same arrangement of atoms: Ba4TiP4, Ba4SiAs4

BaGe2As2
Space group P4_2mc (No. 105), 20 atoms in the conventional cell
Cell: a = 7.780 Å, c = 8.620 Å
Ba ×2; neighbours 8 As at 3.48–3.53 Å, 4 Ge at 3.80–3.95 Å, 2 Ba at 3.89 Å
Ba ×2; neighbours 8 As at 3.36–3.41 Å, 4 Ba at 3.89–4.31 Å
Ge ×4; neighbours 2 As at 2.42 Å, 2 Ge at 2.47–2.54 Å, 1 Ba at 3.80 Å
Ge ×4; neighbours 2 As at 2.42 Å, 2 Ge at 2.47–2.57 Å, 1 Ba at 3.95 Å
As ×8; neighbours 2 Ge at 2.42 Å, 4 Ba at 3.36–3.53 Å
Volume 130.4 Å³ per formula unit, formation energy -292 kJ/mol
____________


    2. I have just found your blog Dan, and I really like it. I immediately subscribed to the feed!

      However, I found this article searching for Ublox boards (specifically models providing RAW-output), finding out that you happen to design just that. If those will ever be available for sale I'd definitely be interested.

      Once again, Great blog!

  5. Hey Dan! Great work on the breakout board. Is there some tutorial you would recommend on the track thickness for passing the GPS signals? Im not sure if you want the designs open source, but some help on the learning path would be helpful. Thank you.
